Sex is war. It’s a battle for limited resources.
The source of sexual conflict is this: sperm is a relatively cheap resource for males to produce, whereas producing eggs and rearing offspring is a much larger investment on the part of the female. Darwin was the first to realize the implications of this. He reasoned that this imbalance should result in males competing with each other to fight for the limited resource, and females exerting a strong choice on who to mate with. Taken together, male competition and female choice were the two pillars of the theory that he called sexual selection.
The battle of the sexes is not a new idea, but it has changed with the times.
In the 1960s and 70s, the sexual revolution was eroding away conservative ideas about sex. This was the era of promiscuity. And this changing social fabric was being mirrored in science. The ‘free love’ era brought about an equally potent, but more silent, revolution within biology – one that completely shook up our old, prudish notions of reproduction. Research from these decades onwards taught us that in almost all animals, from insects to birds and mammals, females typically copulate with multiple males. We learned that promiscuity is not a freak event, it’s actually the norm. What this implies is that, like any modern war, the battle of the sexes is a messy and involved affair, often leading to surprising and unexpected consequences.
For one thing, it’s being fought on many fronts. In many species, competition between males for the egg doesn’t stop at intercourse. Even after the female is inseminated, the battle rages on inside her reproductive tract. In this alien battlefield, the sperm cells of different males compete with each other to fertilize the eggs. Meanwhile, the reproductive organs of the female can still exert control by choosing between the different sperm.
And just like the Greeks who sneaked into Troy, the soldiers in this battle use every trick at their disposal to gain an upper hand. Some males do the equivalent of taking their ladies out to a fancy restaurant – they present females with a nutritious meal in their sperm, at substantial cost to themselves (delightfully, biologists call this a prenuptial gift). Others resort to date rape – their sperm includes a harmful cocktail of drugs that alter the females’ behavior in their favor. Even more chilling, there are species in which the males engage in traumatic insemination, where they essentially rape the females. Other males are just outright weird. Some leave their penis behind to plug the vagina from use by other males. Others have smelly sperm that repels other males. And others have spiky penises, that scrape the vagina clean of the sperm of competitors.

In this evolutionary arms race, the females are not passive bystanders. They play an active role, by evolving counter defenses, and by choosing between different sperm in their reproductive tract. A striking example of female reproductive choice arises in the case of ducks. Duck sex is typically forced by the males, and the females have evolved fake vaginas into which they can channel the penis of an unsolicited male. The author Carl Zimmer describes this sexual tension in remarkably eloquent prose:
“My tale is rich with deep scientific significance, resplendent with surprising insights into how evolution works, far beyond the banalities of “survival of the fittest,” off in a realm of life where sexual selection and sexual conflict work like a pair sculptors drunk on absinthe, transforming biology into forms unimaginable.”

And nowhere is this sexual conflict between sperms and eggs more thoroughly understood than in the humble fruit fly. A new experiment published this week by Laura Sirot, Mariana Wolfner and Stuart Wigby at Cornell University introduces a strange new twist to this story.
Here’s the story so far. Fruit flies have long been an experimental workhorse of bench biologists, not least because of their incredibly efficiency at laying eggs. It’s known that male fruit flies include in their semen a cocktail of chemicals that improve their reproductive success. There are chemicals that cause the female to lay more eggs. Others that woo the female into storing more of the sperm. Some chemicals are like a key – they get the female to release the sperm from the storage vault inside her. And some dull her sex drive, making the female temporarily less interested in mating with subsequent males.
The researchers focused on the main chemicals in semen that stimulate egg production in females. One of these chemicals is called sex peptide, and it has the effect of boosting egg production for more than 3 days. It also temporarily makes the females less receptive to the advances of other males.
In the first experiment, they took female flies who had already mated once, waited for a day, and mated them with a new fly. These new mates were of two types – they either had sex peptide in their ejaculate, or they were genetic mutants who could not produce this chemical. By comparing these two groups, the researchers could establish the effect that sex peptide had on females that had already mated. As a control, they also looked at females who only mated once. Their results are summarized below:
The white bars are the females who did not remate, the dark and light grey are the females who mated with males with and without sex peptide, respectively. What the figure shows is that the second mating had no effect on the number of eggs being laid by the female (the white and grey bars are no different). The chemical cocktail of the first male had already pushed her eggs to a maximum number, and additional dosage of the chemical had no effect on the size of her clutch.
Now imagine the plight of the tiny male fruit fly. It faces fierce competition from other flies, and will use any trick that it can to get ahead. The above figure suggests that if a male fly comes across a female that has already mated, then it’s in his interest to ‘switch off’ production of chemicals that boost egg production. After all, she’s already been pumped a full quota of this chemical, so producing any more is a waste.
However, if the fly does away with sex peptide, he faces a disadvantage. You see, this chemical didn’t change the number of eggs laid by the female, but it did have an effect on her behavior. It still makes her less receptive to other males. You can see this in the following figure (SP+ are males with sex peptide, SP0 are males without).
So what’s a scheming fly to do?
There is a way out. If it produces any chemical whose only effect is to boost the number of eggs, than it should make less of it when mating with a female who’s already got some.
The researchers predicted that a chemical called ovulin – the other main ingredient of this drug cocktail – should fit the bill. They argued that since flies can discern whether a female has already mated, it is in their interest to reduce any unnecessary ingredients in their ejaculate. Just like balancing a budget, it’s all about optimizing expenses and minimizing wastage.
They tested their prediction by comparing the volume of these chemicals produced by males in both cases – first encounters, and repeated matings. Here is what they found:
In the figure, V represent matings with virgin females, and M are matings with females who have mated before. The results are in complete agreement with their predictions. When males are not ‘the first one in’, they reduce their production of ovulin, but not of sex peptide. They are effectively tuning the ingredients of their ejaculate to take advantage of their competition.
This is a cool new result, for a couple of reasons. Sperm competition had already pushed the battle of the sexes into the female reproductive tract. But this result shows a new kind of sophistication to this war – ejaculate espionage.
And it also leads to new questions. The mechanism by which flies can alter the contents of their ejaculate is entirely unknown. And no one knows whether males of other species can also repackage their sperm.
Darwin would have been thrilled to see his insight being applied to this virgin territory.
Sirot, L., Wolfner, M., & Wigby, S. (2011). Protein-specific manipulation of ejaculate composition in response to female mating status in Drosophila melanogaster Proceedings of the National Academy of Sciences DOI: 10.1073/pnas.1100905108
If you’re interested in the subject of sexual conflict and sperm competition, here are some great reads:
Dr. Tatiana’s Sex Advice to All Creation by Olivia Judson
Promiscuity: An Evolutionary History of Sperm Competition by Tim Birkhead
and you should definitely listen to the Radiolab episode on Sperm
Image Credits
Fruit flies mating by T. Chapman in PLoS Biology; Vol. 6, No. 7, e179; July 29, 2008. Creative Commons Licensed.
The genitalia of the Callosobruchus analis beetle by Johanna Rönn, Department of Animal Ecology, Uppsala University. Licensed by Wikimedia Commons.
Figures were taken from the referenced paper, as always.

[Exercise]
How many lines further down contain "ClC12CCCC1CCO2"?

[Given]
____________
**Heats of reaction, calculated (isolated molecules, 298.15 K, from a machine-learned potential, ±0.03 eV)**

reaction: type | reaction enthalpy (eV) | ΔG (eV)
- C1CC2CCCC23CNC3C1 + chlorine (ClCl) ⇌ ClC12CCCC3NCC31CCC2 + hydrogen chloride (Cl): chlorination of a saturated carbon | -1.343 | -1.324
- C1CC2CCCC23CNC3C1 + chlorine (ClCl) ⇌ ClC1CCC2CCCC23CNC13 + hydrogen chloride (Cl): chlorination of a saturated carbon | -1.388 | -1.365
- C1CC2CCNC2C1 + chlorine (ClCl) ⇌ ClC1CCC2NCCC12 + hydrogen chloride (Cl): chlorination of a saturated carbon | -1.307 | -1.280
- C1CC2CCNC2C1 + chlorine (ClCl) ⇌ ClC12CCCC1NCC2 + hydrogen chloride (Cl): chlorination of a saturated carbon | -1.420 | -1.389
- C1CC2CCNCC2OCN1 + chlorine (ClCl) ⇌ ClC1CNCC2OCNCCC12 + hydrogen chloride (Cl): chlorination of a saturated carbon | -1.353 | -1.309
- C1CC2CCNCC2OCN1 + chlorine (ClCl) ⇌ ClC12CNCCC1CCNCO2 + hydrogen chloride (Cl): chlorination of a saturated carbon | -1.591 | -1.524
- C1CC2CCOC2C1 + chlorine (ClCl) ⇌ ClC12CCCC1CCO2 + hydrogen chloride (Cl): chlorination of a saturated carbon | -1.466 | -1.474
- C1CC2CCOC2C1 + chlorine (ClCl) ⇌ ClC1CC2CCCC2O1 + hydrogen chloride (Cl): chlorination of a saturated carbon | -1.456 | -1.443
- C1CC2CCOC2CN1 + chlorine (ClCl) ⇌ ClC1CC2CCNCC2O1 + hydrogen chloride (Cl): chlorination of a saturated carbon | -1.454 | -1.419
- C1CC2CCOC2CN1 + chlorine (ClCl) ⇌ ClC1COC2CNCCC12 + hydrogen chloride (Cl): chlorination of a saturated carbon | -1.323 | -1.300
- C1CC2CCOC2CO1 + chlorine (ClCl) ⇌ ClC1CC2CCOC2CO1 + hydrogen chloride (Cl): chlorination of a saturated carbon | -1.505 | -1.481
- C1CC2CCOC2CO1 + chlorine (ClCl) ⇌ ClC1COC2COCCC12 + hydrogen chloride (Cl): chlorination of a saturated carbon | -1.276 | -1.246

* * *

Computed bond dissociation enthalpies (gas phase, 298.15 K, machine-learned potential, ±0.6 kcal/mol)

CC(=O)Nc1ccc2c(NC(C)=O)c[nH]c2c1

bond: radicals formed, bond dissociation enthalpy (kcal/mol)
- C-N: CC(=O)Nc1ccc2[c]c[nH]c2c1 + CC([NH])=O, 116.0
- C-H: CC(=O)Nc1ccc2c(NC(C)=O)[c][nH]c2c1 + [H], 115.1
- C-H: CC(=O)Nc1[c]c2[nH]cc(NC(C)=O)c2cc1 + [H], 114.2
- C-H: CC(=O)Nc1[c]cc2c(NC(C)=O)c[nH]c2c1 + [H], 113.5
- C-H: CC(=O)Nc1c[c]c2c(NC(C)=O)c[nH]c2c1 + [H], 112.6
- C-N: CC([NH])=O + CC(=O)Nc1c[nH]c2c[c]ccc12, 110.3
- C-H: [CH2]C(=O)Nc1ccc2c(NC(C)=O)c[nH]c2c1 + [H], 97.7
- C-H: [CH2]C(=O)Nc1c[nH]c2cc(NC(C)=O)ccc12 + [H], 97.4
- N-H: CC(=O)[N]c1ccc2c(NC(C)=O)c[nH]c2c1 + [H], 93.1
- C-C: CC(=O)Nc1ccc2c(N[C]=O)c[nH]c2c1 + [CH3], 88.9
- N-H: CC(=O)[N]c1c[nH]c2cc(NC(C)=O)ccc12 + [H], 88.0
- C-C: [CH3] + CC(=O)Nc1c[nH]c2cc(N[C]=O)ccc12, 87.8
- N-H: CC(=O)NC1=C[N]c2cc(NC(C)=O)ccc21 + [H], 86.7
- C-N: C[C]=O + CC(=O)Nc1c[nH]c2cc([NH])ccc12, 80.9
- C-N: CC(=O)Nc1ccc2c([NH])c[nH]c2c1 + C[C]=O, 78.8

CC(=O)Nc1ccc2c(OC(C)=O)c[nH]c2c1

- C-H: CC(=O)Nc1ccc2c(OC(C)=O)[c][nH]c2c1 + [H], 120.2
- C-H: CC(=O)Nc1[c]c2[nH]cc(OC(C)=O)c2cc1 + [H], 114.3
- C-H: CC(=O)Nc1c[c]c2c(OC(C)=O)c[nH]c2c1 + [H], 113.9
- C-H: CC(=O)Nc1[c]cc2c(OC(C)=O)c[nH]c2c1 + [H], 113.4
- C-N: CC([NH])=O + CC(=O)Oc1c[nH]c2c[c]ccc12, 110.4
- C-O: CC(=O)Nc1ccc2[c]c[nH]c2c1 + CC([O])=O, 104.8
- C-H: [CH2]C(=O)Oc1c[nH]c2cc(NC(C)=O)ccc12 + [H], 97.8
- C-H: [CH2]C(=O)Nc1ccc2c(OC(C)=O)c[nH]c2c1 + [H], 97.8
- C-C: CC(=O)Nc1ccc2c(O[C]=O)c[nH]c2c1 + [CH3], 94.6
- N-H: CC(=O)[N]c1ccc2c(OC(C)=O)c[nH]c2c1 + [H], 93.6
- N-H: CC(=O)Nc1ccc2c(c1)[N]C=C2OC(C)=O + [H], 88.1
- C-C: [CH3] + CC(=O)Oc1c[nH]c2cc(N[C]=O)ccc12, 87.8
- C-N: C[C]=O + CC(=O)Oc1c[nH]c2cc([NH])ccc12, 81.2
____________

[Solution]
1